What do you need: Mechanic? Electrician? Software engineer? Guitarist? Church elder? Then call 1-800-BRUCE! We call on our good brother, Bruce Franson, in a host of circumstances, but please don’t try to call him at the above number – that’s not his! To say that Bruce holds a BS in Computer Engineering, a Masters in Theology, and an MBA does not begin to convey his mulitple talents, and the many ways his brothers and friends have come to depend up on him. Bruce is still in the prime of his experience and energy.
Unrelated to the article above, a data listing:
/*
# Calculated conformers (gas phase, atoms numbered as in the SMILES, hydrogens last, ±0.4 kJ/mol)

## CC(=O)CC1=CCCC1

conformer: shape, relative energy (kJ/mol)
1: C1-C2-C4-C5 -80°; C2-C4-C5-C6 116°, 0.00
2: C1-C2-C4-C5 173°; C2-C4-C5-C6 113°, 1.72
3: C1-C2-C4-C5 81°; C2-C4-C5-C6 17°, 3.54
4: C1-C2-C4-C5 81°; C2-C4-C5-C6 10°, 3.72
5: C1-C2-C4-C5 54°; C2-C4-C5-C6 91°, 5.10

## CC(=O)CC1=CCC[C@@H]1Br

1: C1-C2-C4-C5 -179°; C2-C4-C5-C6 -121°, 0.00
2: C1-C2-C4-C5 -170°; C2-C4-C5-C6 -117°, 4.04
3: C1-C2-C4-C5 99°; C2-C4-C5-C6 -110°, 4.19
4: C1-C2-C4-C5 -63°; C2-C4-C5-C6 108°, 7.29

## CC(=O)CC1=CCC[C@@H]1CC#N

1: C1-C2-C4-C5 169°; C2-C4-C5-C6 108°; C8-C9-C10-C11 174°, 0.00
2: C1-C2-C4-C5 94°; C2-C4-C5-C6 -115°; C8-C9-C10-C11 -64°, 2.62
3: C1-C2-C4-C5 -77°; C2-C4-C5-C6 99°; C8-C9-C10-C11 -61°, 3.95
4: C1-C2-C4-C5 167°; C2-C4-C5-C6 87°; C8-C9-C10-C11 171°, 4.60
5: C1-C2-C4-C5 87°; C2-C4-C5-C6 -116°; C8-C9-C10-C11 57°, 6.16

## CC(=O)CC1=CCC[C@@H]1CF

1: C1-C2-C4-C5 160°; C2-C4-C5-C6 109°; C8-C9-C10-F11 176°, 0.00
2: C1-C2-C4-C5 91°; C2-C4-C5-C6 -113°; C8-C9-C10-F11 -62°, 1.71
3: C1-C2-C4-C5 -60°; C2-C4-C5-C6 103°; C8-C9-C10-F11 -57°, 3.52
4: C1-C2-C4-C5 -66°; C2-C4-C5-C6 104°; C8-C9-C10-F11 -58°, 3.82
5: C1-C2-C4-C5 155°; C2-C4-C5-C6 91°; C8-C9-C10-F11 175°, 4.38

## CC(=O)CC1=CCC[C@@H]1c1ccncc1

1: C1-C2-C4-C5 -167°; C2-C4-C5-C6 -123°; C8-C9-C10-C11 123°, 0.00
2: C1-C2-C4-C5 90°; C2-C4-C5-C6 -116°; C8-C9-C10-C11 140°, 3.08
3: C1-C2-C4-C5 179°; C2-C4-C5-C6 -119°; C8-C9-C10-C11 -57°, 3.59
4: C1-C2-C4-C5 -62°; C2-C4-C5-C6 119°; C8-C9-C10-C11 142°, 6.32
5: C1-C2-C4-C5 82°; C2-C4-C5-C6 20°; C8-C9-C10-C11 121°, 6.64

## CC(=O)C[C@@H]1C=CCC1

1: C1-C2-C4-C5 -173°; C2-C4-C5-C6 -177°, 0.00
2: C1-C2-C4-C5 171°; C2-C4-C5-C6 -67°, 0.12
3: C1-C2-C4-C5 -175°; C2-C4-C5-C6 -174°, 0.64
4: C1-C2-C4-C5 81°; C2-C4-C5-C6 -179°, 3.28
5: C1-C2-C4-C5 -101°; C2-C4-C5-C6 58°, 4.36
*/
Bruce is one of two brothers who run Servant Systems Incorporated, a software development firm that helps to generate substantial funding for our various outreaches throughout the world. Bruce is the Vice President and Chief Technical Officer, which means that he sets the direction for adapting new technology as well as managing several of their largest projects. In addition to that full-time occupation Bruce finds time to serve as a Lutheran Church elder and a coordinator in his local community, The Word of Life. Within The Servants of the Word, Bruce holds the office of Senior Steward (a deacon-like role), and on top of all that, he leads the household at the brotherhood center in Chelsea, Michigan.
Yet even this rendition does not quite capture what many of his older brothers find most remarkable and honorable about Bruce. He is generous to a fault toward anyone less fortunate, and has become a critical link in the lives of a number of men to stay sober and out of trouble. We’ve watched him time and again go out of his way to serve others, fix someone’s broken computer, mediate a dispute, or encourage a recovering alcoholic to live of life of sobriety, get sober, or stay sober. And while at times he does get exhausted (he spends Saturday evening lying on the living room couch reading a magazine but mainly snoozing), he more typically finds all he does life-giving and enriching.
'''
# Conformers of CSC[Si@@](C)(CN)n1cnc(NC(C)=O)n1, computed (isolated molecules, atoms numbered as in the SMILES, hydrogens last, from a machine-learned potential, ±0.1 kcal/mol)

conformer: shape, energy above the lowest (kcal/mol)
1: C1-S2-C3-Si4 177°; S2-C3-Si4-C5 175°; C3-Si4-C6-N7 66°; Si4-C6-N7-H27 -60°; C3-Si4-N8-C9 -106°, 0.00
2: C1-S2-C3-Si4 175°; S2-C3-Si4-C5 48°; C3-Si4-C6-N7 63°; Si4-C6-N7-H27 -173°; C3-Si4-N8-C9 25°, 0.19
3: C1-S2-C3-Si4 168°; S2-C3-Si4-C5 44°; C3-Si4-C6-N7 165°; Si4-C6-N7-H27 -68°; C3-Si4-N8-C9 100°, 0.27
4: C1-S2-C3-Si4 178°; S2-C3-Si4-C5 175°; C3-Si4-C6-N7 65°; Si4-C6-N7-H27 -60°; C3-Si4-N8-C9 -106°, 0.43
5: C1-S2-C3-Si4 170°; S2-C3-Si4-C5 48°; C3-Si4-C6-N7 -173°; Si4-C6-N7-H27 -167°; C3-Si4-N8-C9 123°, 1.77


# Bond strengths of COC(=O)C(C)OO (computed, isolated molecules, 298.15 K, some bonds left out, ±1.9 kJ/mol)

| bond | radicals formed | bond dissociation enthalpy (kJ/mol) |
| --- | --- | --- |
| O-O | COC(=O)C(C)[O] + hydroxyl radical, [OH] | 203 |
| C-O | C[CH]C(=O)OC + [O]O | 271 |
| O-H | COC(=O)C(C)O[O] + hydrogen atom, [H] | 376 |
| C-O | methyl radical, [CH3] + CC(OO)C([O])=O | 377 |
| C-H | [CH2]OC(=O)C(C)OO + hydrogen atom, [H] | 418 |
| C-O | methoxy radical, C[O] + CC([C]=O)OO | 421 |
| C-H | [CH2]C(OO)C(=O)OC + hydrogen atom, [H] | 433 |


**Conformers of C[C@H](c1nccnn1)[C@@]1(C(F)F)CNc2ccc(Br)cc21 (computed, gas phase, atoms numbered as in the SMILES, hydrogens last, machine-learned potential, ±0.1 kcal/mol)**

conformer: shape | ΔE (kcal/mol)
1: C1-C2-C3-N4 -63°; C1-C2-C9-C10 -83°; C2-C9-C10-F11 61° | 0.00
2: C1-C2-C3-N4 -23°; C1-C2-C9-C10 -166°; C2-C9-C10-F11 -178° | 0.69
3: C1-C2-C3-N4 128°; C1-C2-C9-C10 -62°; C2-C9-C10-F11 -171° | 0.83
4: C1-C2-C3-N4 -36°; C1-C2-C9-C10 -49°; C2-C9-C10-F11 -53° | 1.21
5: C1-C2-C3-N4 -37°; C1-C2-C9-C10 75°; C2-C9-C10-F11 -166° | 1.68
'''
The text goes on here.
As one of his older brothers, I occasionally remind Bruce that he can’t keep up his current pace forever! His response is “Yup. I know it needs to change some day.” But to quote a saying from our Filipino brothers, “So far, so good, so far!”
While many of us have come to appreciate what Bruce can do, what we most often experience is his generosity of spirit – his willingness to simply serve others however and whenever he can. Bruce wears many hats and, by the generosity of God, he has not yet worn out. Above all, he is a man of faith and a man of prayer who calls on his Savior for help, and lives the life of The Servants of the Word commendably.
+++
**Computed isomers (gas phase, 298.15 K)**

**C13H19ClN6O4 (±0.3 kcal/mol)**

{"isomer": "C=C[C@H]1OCC[C@@]2(CN)[C@H]1C[C@H]([N+](=O)[O-])[C@@H]2OCn1nnnc1Cl", "delta_h_relative_to_the_lowest_isomer_listed_kcal_per_mol": 4.1}
{"isomer": "C=C[C@H]1OCC[C@]2(CN)[C@@H]1C[C@@H]([N+](=O)[O-])[C@H]2OCn1nnnc1Cl", "delta_h_relative_to_the_lowest_isomer_listed_kcal_per_mol": 2.7}
{"isomer": "C=C[C@H]1OCC[C@]2(CN)[C@@H]1C[C@H]([N+](=O)[O-])[C@H]2OCn1nnnc1Cl", "delta_h_relative_to_the_lowest_isomer_listed_kcal_per_mol": 2.4}
{"isomer": "C=C[C@H]1OCC[C@]2(CN)[C@@H](OCn3nnnc3Cl)[C@H]([N+](=O)[O-])C[C@H]12", "delta_h_relative_to_the_lowest_isomer_listed_kcal_per_mol": 0.0}

**C14H25N3 (±0.7 kcal/mol)**

{"isomer": "C1CNC[C@H](/N=N/[C@]23CCCC[C@H]2CCC3)C1", "delta_h_relative_to_the_lowest_isomer_listed_kcal_per_mol": 14.9}
{"isomer": "C[C@H](c1cnccn1)C(C)(C)[C@@H](N)C(C)(C)C", "delta_h_relative_to_the_lowest_isomer_listed_kcal_per_mol": 0.0}

**C4H7NO4 (±0.19 kcal/mol)**

{"isomer": "CO/C(CC(=O)O)=N\\O", "delta_h_relative_to_the_lowest_isomer_listed_kcal_per_mol": 3.2}
{"isomer": "CO/C(CC(=O)O)=N/O", "delta_h_relative_to_the_lowest_isomer_listed_kcal_per_mol": 0.0}

**C8H10F2O2S (±0.6 kcal/mol)**

{"isomer": "CS(=O)(=O)/C=C/C=C/C=C/C(F)F", "delta_h_relative_to_the_lowest_isomer_listed_kcal_per_mol": 32.5}
{"isomer": "C=C[C@H](S/C=C/C(F)F)C(=O)OC", "delta_h_relative_to_the_lowest_isomer_listed_kcal_per_mol": 20.5}
{"isomer": "CS(=O)(=O)[C@@H]1C=C[C@H](C(F)F)C=C1", "delta_h_relative_to_the_lowest_isomer_listed_kcal_per_mol": 14.4}
{"isomer": "C=C[C@H](S/C=C\\CC(=O)O)C(F)F", "delta_h_relative_to_the_lowest_isomer_listed_kcal_per_mol": 8.2}
{"isomer": "CO[C@](O)(Cc1cccs1)C(F)F", "delta_h_relative_to_the_lowest_isomer_listed_kcal_per_mol": 2.3}
{"isomer": "CO[C@](O)(CC(F)F)c1cccs1", "delta_h_relative_to_the_lowest_isomer_listed_kcal_per_mol": 0.0}

**C15H17ClO (±0.3 kcal/mol)**

{"isomer": "CC(=O)C[C@H]1CCC=C[C@H]1c1ccc(Cl)cc1", "delta_h_relative_to_the_lowest_isomer_listed_kcal_per_mol": 0.0}
{"isomer": "CC(=O)C[C@H]1CCC=C[C@@H]1c1ccc(Cl)cc1", "delta_h_relative_to_the_lowest_isomer_listed_kcal_per_mol": 0.0}

**C7H12O2 (±0.4 kcal/mol)**

{"isomer": "C#CC(O)(O)CC(C)C", "delta_h_relative_to_the_lowest_isomer_listed_kcal_per_mol": 27.1}
{"isomer": "C[C@H](O)C(=O)CC1CC1", "delta_h_relative_to_the_lowest_isomer_listed_kcal_per_mol": 9.8}
{"isomer": "CCC(=O)[C@H](O)C1CC1", "delta_h_relative_to_the_lowest_isomer_listed_kcal_per_mol": 8.9}
{"isomer": "CC(=O)[C@H](O)C1CCC1", "delta_h_relative_to_the_lowest_isomer_listed_kcal_per_mol": 6.3}
{"isomer": "C=C(C)CC(=O)[C@H](C)O", "delta_h_relative_to_the_lowest_isomer_listed_kcal_per_mol": 0.4}
{"isomer": "C=C(C)[C@H](O)C(=O)CC", "delta_h_relative_to_the_lowest_isomer_listed_kcal_per_mol": 0.0}

**C7H8F3NO (±0.5 kcal/mol)**

{"isomer": "CC(C)c1cc(C(F)(F)F)no1", "delta_h_relative_to_the_lowest_isomer_listed_kcal_per_mol": 26.6}
{"isomer": "CC(C)c1coc(C(F)(F)F)n1", "delta_h_relative_to_the_lowest_isomer_listed_kcal_per_mol": 5.7}
{"isomer": "CC(C)c1nc(C(F)(F)F)co1", "delta_h_relative_to_the_lowest_isomer_listed_kcal_per_mol": 0.0}

**C13H23N5O4 (±0.3 kcal/mol)**

{"isomer": "O=C(O)[C@]1(O)C[C@H]2C[C@]3(N/C=N/O)NCCC[C@@H]3N[C@H]2CN1", "delta_h_relative_to_the_lowest_isomer_listed_kcal_per_mol": 10.0}
{"isomer": "O=C(O)[C@]1(O)C[C@H]2C[C@@]3(N/C=N/O)NCCC[C@H]3N[C@H]2CN1", "delta_h_relative_to_the_lowest_isomer_listed_kcal_per_mol": 6.4}
+++
–Dick LaCroix
This article is from our 2013 Easter Servants of the Word Newsletter [0.6MB PDF].